What type of Dragon (personality) Are You?

Orange Dragon

In the war between good and evil, a Orange Dragon tends to walk the fine line of Neutrality.
When it comes to the powers of Chaos vs. those of Law and Order, your inner dragon walks a fine line between Law and Chaos.
As far as magical tendancies, a Orange Dragon's nature does not lend itself well to the ways of Magic.
During combat situations, the Orange Dragon shows a preference for the rending and slashing of Hand to Hand combat.

Dragon Description:
The Orange Dragon makes it's home within active volcanoes. They are immune to all forms of fire from an early age.

Orange dragons are one of the most powerful of dragons. Orange dragons love to hoard treasure and magic items. They also enjoy soaring high over their domains, where they may survey their entire territory and all that takes place therein.

At birth, an orange dragon's scales are a dull orange, and reach a bright orange once the young adult stage is obtained, at which time they also develop dark black ribbings on both the top and bottom wing surfaces.An orange dragon is a fierce opponent and will rarely, if ever, back down or flee from a fight, unless clearly outnumbered. An orange dragon's breath weapon is a gigantic cone of magma.

This Dragons favorite elements are: Molten Lava and Courage

Thats cool, Im at UT college football fan so, GO ORANGE AND WHITE!!!!!!!!!!
I´m a song dragon.
But I don´t understand anything about music...
I wanted to be a Wind Dragon... sniff sniff... :~(
Tiger Dragon....sounds about right; I am kinda furry.

I am a A Tiger Dragon!

Hey, I took the http://dragonhame.com online Inner Dragon quiz and found out I am a Tiger Dragon on the inside.

In the war between good and evil, Tiger Dragons take the side of the noble and good....
When it comes to the powers of Chaos vs. those of Law and Order, your inner dragon is a risk taker and answers to no one....
As far as magical tendancies, a Tiger Dragon's nature does not lend itself well to the ways of Magic....
During combat situations, whether by spells or by claw, your inner dragon will do whatever it takes to get the job done....
Tiger Dragons willingly live in any environment, so long as it is isolated from the influences of man. They have been known to build massive and incredibly complex structures of all shapes, kinds and purposes, though many never build anything. A Tiger Dragon is honest and forgiving with a very long patience. They are slow to anger, but, once enraged, may destroy entire civilizations before cooling down. Should one become exceedingly angry, it will tend to take revenge by completely destroying every aspect of its targets' lives, but never killing them. The Tiger Dragon's mind is its most formidable weapon.'
Tiger Dragons are armored in short, soft, but incredibly strong and resilient fur. They can come in a variety of colors and patterns, including white, black, orange, yellow, gray, and tan, with stripes covering most, little, or none of their bodies. They tend to smile frequently and laugh freely. Tiger Dragons tend to dislike violence, but when enraged can do anything. A Tiger Dragon is very selective when choosing close friends, but is intensely loyal to all it deems worthy of friendship. A Tiger Dragon leads a very quiet and unobtrusive life. A Tiger Dragon's feelings run deep and true. Tiger Dragons mate for life.
This Dragons favorite elements are: Life, Wisdom, and Love.

Warder Dragon

In the war between good and evil, Warder Dragons take the side of the noble and good.
When it comes to the powers of Chaos vs. those of Law and Order, your inner dragon tends to do things by the book.
As far as magical tendancies, Magical spells come as natural to the Warder Dragon as breathe from it's body.
During combat situations, whether by spells or by claw, your inner dragon will do whatever it takes to get the job done.

Dragon Description:

The warder dragon is a large and bulky dragon, with large strong legs and arms. The size of these mammoth dragons starts from birth at the size of a mature border collie! But don’t be fooled by these big dragons, they aren’t slow, but aren’t fast, and they tend to be more peaceful and talkative than most dragons.

Warder dragons get their names from the fact that they radiate a holy magical aura from their large tattoo like markings that may be anywhere on their bodies, the aura destroys "pure evil" beings, but higher evil ones will just be phased. The warder dragon loves love, and enjoy being in relationships with mates, and they despise weight jokes and anti-self acceptance jokes. They will gladly fight when it comes to defending a homeland or their friends!

This Dragons favorite elements are: Love,Relationships,Food,Peace,Honor

Well, I like food, peace and honor, but I'm afraid I'm not too big on magic (like anyone is?). Love and relationships I'm batting a hefty -1 (maybe -2, because the relationship was THAT BAD) in. I don't have any weight problems (except being UNDERweight), and I can't even bring myself to fight for anything, including homeland or friends. I'm not really "by the book" either. Every time I try to read "the book", I start falling asleep. But anyways, it was a dumb test. I chose Yoda too. Episode 2 fight scenes aside, he's the only one with any real wisdom. He'd just sit and watch them numbskulls beat each other up, and then he'd harmlessly knock over the last one standing, giving one of his trademark laughs, and then picking up his cane and hobbling off into the sunset. Thats the art of fighting without fighting, baby.
and your inner dragon is a ....


In the war between good and evil, Thunder Drakes take the side of the noble and good.
When it comes to the powers of Chaos vs. those of Law and Order, your inner dragon walks a fine line between Law and Chaos.
As far as magical tendancies, a Thunder Drake's nature does not lend itself well to the ways of Magic.
During combat situations, the Thunder Drake shows a preference for the rending and slashing of Hand to Hand combat.

Dragon Description:
The Thunder Drake has black scales, streaked with bright, almost neon yellow stripes. It is a small species of dragon, but what it lacks in size, it makes up for in speed and ferocity.

Thunder Drakes make their homes on high mountain tops, usually far from any human or mortal settlements (although sometimes they do socialize a bit with wild elves).

The Thunder Drake gains it's name from the speed at which it flies. It has the honor of being the only species of dragon that can actually approach/ surpass the sounds barrier in flight without magical assistance.

This Dragons favorite elements are: Quicksilver, Speed, and Vigor
Opal Dragon

In the war between good and evil, Opal Dragons take the side of the noble and good.
When it comes to the powers of Chaos vs. those of Law and Order, your inner dragon is a risk taker and answers to no one.
As far as magical tendancies, Your inner dragon has the ability to conquer the world of magic, but it will not be easy.
During combat situations, whether by spells or by claw, your inner dragon will do whatever it takes to get the job done.

Dragon Description:
The Opal Dragon is smaller than most other Dragons but does not allow this to get in it's way. It's speed in the air, on land, and in water make up for the Opal Dragon's smaller size. It's scales shine with a soft silvery glow that flicker with the deep colours of the energetic flashes found within this Dragon's body. The Opal Dragon is secretive and nocturnal in nature. Though this dragon is not fond of being seen in it's natural form, it's curious nature cause it to often shapeshift to look like other Beings and walk the world seeking wisdom.

The Opal Dragon will make it's home anywhere but travels often. This has earned the Opal Dragon it's reputation as a nomadic creature. This Dragon is quick to defend any who are being treated unjustly, regardless of species, though it will always attempt a non-violent solution before resorting to bloodshed. However, if a peacable solution cannot be found then watch out...the Opal Dragon has earned the title of both the bravest and fiercest when forced into battle and nothing can stop this dragon from destroying those who would cross it in this way.

The Opal Dragon is a contradiction. It loves the presence of others as long as the presence is sought by the Dragon, itself...if an Opal Dragon does not seek you out first, it is unlikely you will find one. All in all, this Dragon is honourable, protective, magickal, and wise...just don't make it angry or hurt those few this Dragon is close to.

This Dragons favorite elements are: Opals, Wisdom, and Justice

Normally I don't take these things to seriously, but this one is eerily too close for comfort.
Diamond Dragon

In the war between good and evil, a Diamond Dragon tends to walk the fine line of Neutrality.
When it comes to the powers of Chaos vs. those of Law and Order, your inner dragon is a risk taker and answers to no one.
As far as magical tendancies, a Diamond Dragon's nature does not lend itself well to the ways of Magic.
During combat situations, a true Diamond Dragon prefers to defeat opponents by the use of spells and other tactics.

Dragon Description:
The Diamond Dragon is most at home in Cool, Sunny Regions. They are Multi-Facetted individuals who inspire others to better themselves and the world around them. Unless a Diamond Dragon is the CENTER of attention, they appear to be dulled and yearning for the lime-light.

Though a Diamond Dragon is quite rare to find, if you happen upon one, be sure to be a true friend. Diamond Dragons don't like to be lied to or back stabbed. Lest they turn on you the same way, tenfold. They are Loyal, fun loving, gentle, honest, caring, and extremely wise. They also tend to be introvert ed when hurt by someone close, and their friends or companions are like family. So beware not to anger them. While they look and for all intents and purposes are easy going, when it comes to family and friends, they will defend to the death if need be and you may just find yourself enemy number one.

This Dragons favorite elements are: Fire, Diamonds, Deep Caverns
Crystal Dragon

In the war between good and evil, Crystal Dragons take the side of the noble and good.
When it comes to the powers of Chaos vs. those of Law and Order, your inner dragon tends to do things by the book.
As far as magical tendancies, Magical spells come as natural to the Crystal Dragon as breathe from it's body.
During combat situations, a true Crystal Dragon prefers to defeat opponents by the use of spells and other tactics.

Dragon Description:
Fun-loving and good natured, crystal dragons tend to be responsible rulers. They establish domains in the cold, open northern reaches, building castles out of snow and ice. They leave these castles open to the sky, for they love to watch the stars on clear, cold nights.

Hatchlings have glossy white scales that become more and more translucent with age. By the time they reach adulthood, these scales become luminescent in moonlight. In the full light of the day they glow with a dazzling, almost unbearable brilliance.

Like other benevolent dragons, the crystal dragons prefer to talk rather than fight. Even without special abilities, they can be charming and engaging to an extreme. Gems and metal ores are their foods of choice.A crystal dragon's breath weapon is a cone of glowing shards. The shards slice and cut those caught in the cone.

What follows is a table of results that someone left in the page.
## Enthalpies of homolysis, calculated (isolated molecules, 298.15 K, ±0.6 kcal/mol)

### N#CC1CCCC1N

bond: radicals formed, enthalpy of homolysis (kcal/mol)
C-C: [C]#N + NC1[CH]CCC1, 119.5
N-H: N#CC1CCCC1[NH] + [H], 100.9
C-H: N#CC1[CH]CCC1N + [H], 98.1
C-H: N#CC1CC[CH]C1N + [H], 98.1
C-H: N#CC1C[CH]CC1N + [H], 97.0
C-H: N#CC1CCC[C]1N + [H], 91.3
C-H: N#C[C]1CCCC1N + [H], 89.0
C-N: N#CC1[CH]CCC1 + [NH2], 85.7

### CC(=O)CNC(=O)c1cccc(C(C)(C)C)c1

C-H: CC(=O)CNC(=O)c1c[c]cc(C(C)(C)C)c1 + [H], 112.5
C-H: CC(=O)CNC(=O)c1cc[c]c(C(C)(C)C)c1 + [H], 111.5
C-H: CC(=O)CNC(=O)c1[c]ccc(C(C)(C)C)c1 + [H], 111.5
C-H: CC(=O)CNC(=O)c1[c]c(C(C)(C)C)ccc1 + [H], 109.7
N-H: CC(=O)C[N]C(=O)c1cccc(C(C)(C)C)c1 + [H], 108.2
C-C: CC(=O)CN[C]=O + CC(C)(C)c1c[c]ccc1, 102.3
C-H: [CH2]C(C)(C)c1cccc(C(=O)NCC(C)=O)c1 + [H], 102.1
C-C: CC(=O)CNC(=O)c1c[c]ccc1 + C[C](C)C, 98.8
C-N: CC(=O)C[NH] + CC(C)(C)c1cccc([C]=O)c1, 97.6
C-H: [CH2]C(=O)CNC(=O)c1cccc(C(C)(C)C)c1 + [H], 96.2
C-N: [CH2]C(C)=O + CC(C)(C)c1cccc(C([NH])=O)c1, 90.4
C-C: [CH3] + CC(C)(C)c1cccc(C(=O)NC[C]=O)c1, 87.3
C-H: CC(=O)[CH]NC(=O)c1cccc(C(C)(C)C)c1 + [H], 80.9
C-C: C[C]=O + [CH2]NC(=O)c1cccc(C(C)(C)C)c1, 78.3
C-C: C[C](C)c1cccc(C(=O)NCC(C)=O)c1 + [CH3], 76.1

### N=C(COc1ccccc1)OCN

C-H: N=C(COc1cc[c]cc1)OCN + [H], 113.8
C-H: N=C(COc1c[c]ccc1)OCN + [H], 112.8
C-H: N=C(COc1[c]cccc1)OCN + [H], 112.6
N-H: [NH]COC(=N)COc1ccccc1 + [H], 104.8
N-H: [N]=C(COc1ccccc1)OCN + [H], 101.9
C-O: N=[C]COc1ccccc1 + NC[O], 101.3
C-O: N=C(C[O])OCN + [c]1ccccc1, 101.3
C-H: N=C(COc1ccccc1)O[CH]N + [H], 99.0
C-N: [CH2]OC(=N)COc1ccccc1 + [NH2], 92.4
C-C: N=[C]OCN + [CH2]Oc1ccccc1, 90.8
C-H: N=C([CH]Oc1ccccc1)OCN + [H], 89.6
C-O: N=C([O])COc1ccccc1 + [CH2]N, 83.6
C-O: [CH2]C(=N)OCN + [O]c1ccccc1, 60.3


## Conformers (calculated, isolated molecules, atoms numbered as in the SMILES, hydrogens last, ±0.4 kJ/mol)

### C#C/C=C/C=C/C=C\[SiH3]

conformer: shape | ΔE (kJ/mol)
- 1: C3-C4-C5-C6 -180°; C5-C6-C7-C8 -179° | 0.0
- 2: C3-C4-C5-C6 -180°; C5-C6-C7-C8 36° | 12.0
- 3: C3-C4-C5-C6 -25°; C5-C6-C7-C8 179° | 13.5
- 4: C3-C4-C5-C6 -30°; C5-C6-C7-C8 -37° | 25.4
- 5: C3-C4-C5-C6 -25°; C5-C6-C7-C8 37° | 27.3

### C#C/C=C/C=C\C=C/[SiH3]

- 1: C3-C4-C5-C6 180°; C5-C6-C7-C8 -178° | 0.0
- 2: C3-C4-C5-C6 173°; C5-C6-C7-C8 -50° | 10.3
- 3: C3-C4-C5-C6 -39°; C5-C6-C7-C8 171° | 14.0

This Dragons favorite elements are: Quartz, Ice, and Good Natures
Ethereal Dragon

In the war between good and evil, a Ethereal Dragon tends to walk the fine line of Neutrality.
When it comes to the powers of Chaos vs. those of Law and Order, your inner dragon tends to do things by the book.
As far as magical tendancies, a Ethereal Dragon's nature does not lend itself well to the ways of Magic.
During combat situations, whether by spells or by claw, your inner dragon will do whatever it takes to get the job done.

funnily enough sounds a bit like me...lol
Pah, you are all weak for I am a,

Phase Dragon

In the war between good and evil, a Phase Dragon tends to walk the fine line of Neutrality.
When it comes to the powers of Chaos vs. those of Law and Order, your inner dragon is a risk taker and answers to no one.
As far as magical tendancies, Your inner dragon has the ability to conquer the world of magic, but it will not be easy.
During combat situations, the Phase Dragon shows a preference for the rending and slashing of Hand to Hand combat.
I am a A Stone Dragon!

Hey, I took the http://dragonhame.com online Inner Dragon quiz and found out I am a Stone Dragon on the inside.

In the war between good and evil, a Stone Dragon tends to walk the fine line of Neutrality....
When it comes to the powers of Chaos vs. those of Law and Order, your inner dragon walks a fine line between Law and Chaos....
As far as magical tendancies, a Stone Dragon's nature does not lend itself well to the ways of Magic....
During combat situations, a true Stone Dragon prefers to defeat opponents by the use of spells and other tactics....
The Stone Dragon varies in color, ranging from a dark grey to nearly white. As it's name implies, it's texture is stone like, and often it's coloring will actually resemble marble, granite or some other indigenous rock.'
The Stone Dragon builds it's home deep underground, using it's powerful claws to scoop earth and stone away. Did you hear me? Yes, it uses its claws to dig through stone, which also makes it a powerful fighter in close combat.'
Luckily for most would be enemies, the stone dragon lives far enough in seclusion that seldom does it have a need to use either it's claws, or it's devastating lava breathe weapon. Even though the Stone Dragon lives far under the earth, it is quite social and often makes friends and allies with the deep dwarves that share it's habitat.
This Dragons favorite elements are: Granite and Loyal Friendships
My dragon had no description ... I feel so cheated. But anyways I was Yellow Drake, nice link KC

Yellow Drake

In the war between good and evil, a Yellow Drake tends to walk the fine line of Neutrality.

When it comes to the powers of Chaos vs. those of Law and Order, your inner dragon tends to do things by the book.

As far as magical tendancies, Your inner dragon has the ability to conquer the world of magic, but it will not be easy.

During combat situations, whether by spells or by claw, your inner dragon will do whatever it takes to get the job done.
and your inner dragon is a ....

Rift Dragon

In the war between good and evil, your inner Dragon self is rotten with the stench of EVIL.
When it comes to the powers of Chaos vs. those of Law and Order, your inner dragon walks a fine line between Law and Chaos.
As far as magical tendancies, a Rift Dragon's nature does not lend itself well to the ways of Magic.
During combat situations, the Rift Dragon shows a preference for the rending and slashing of Hand to Hand combat.

Dragon Description:
Rift Dragons are evil dragons that came into the world during the 3rd great dragon war, when the fighting and magic powers involved became so fierce that a hole was formed in the space-time continuum.

From a Rift Dragons Head to the tip of its tail, the dragon is black, even more than that, the dragon absorbs all light that hits it. It is even believed by some that this is how the dragon feeds, by actually swallowing light it comes into contact with.

Rift Dragons are cruel and merciless. They are worse than the enemy of all that is good, as they seem to the enemy of all that is living. A Rift Dragon will attack any living creature unless it is a creature of great power, even those of evil alignment.The Rift Dragon's main breath weapon is an anti-matter storm that engulfs it's victims, and often causes that victim (or part thereof) to literally cease to exist.

This Dragons favorite elements are: Antimatter and Pure Evil
No, I don't do that to spiders. I chose to kill them.

I'm guessing I got that dragon because I didn't answer any of the riddles. I'm not really in a thinking mood right now. I chose, for everyone of them, "Don't bother me w/ riddles."
Rift Dragon

In the war between good and evil, your inner Dragon self is rotten with the stench of EVIL.
When it comes to the powers of Chaos vs. those of Law and Order, your inner dragon walks a fine line between Law and Chaos.
As far as magical tendancies, a Rift Dragon's nature does not lend itself well to the ways of Magic.
During combat situations, the Rift Dragon shows a preference for the rending and slashing of Hand to Hand combat.

Dragon Description:
Rift Dragons are evil dragons that came into the world during the 3rd great dragon war, when the fighting and magic powers involved became so fierce that a hole was formed in the space-time continuum.

From a Rift Dragons Head to the tip of its tail, the dragon is black, even more than that, the dragon absorbs all light that hits it. It is even believed by some that this is how the dragon feeds, by actually swallowing light it comes into contact with.

Rift Dragons are cruel and merciless. They are worse than the enemy of all that is good, as they seem to the enemy of all that is living. A Rift Dragon will attack any living creature unless it is a creature of great power, even those of evil alignment.The Rift Dragon's main breath weapon is an anti-matter storm that engulfs it's victims, and often causes that victim (or part thereof) to literally cease to exist.

This Dragons favorite elements are: Antimatter and Pure Evil
I am a A Ethereal Dragon!

Hey, I took the http://dragonhame.com online Inner Dragon quiz and found out I am a Ethereal Dragon on the inside.

In the war between good and evil, a Ethereal Dragon tends to walk the fine line of Neutrality....
When it comes to the powers of Chaos vs. those of Law and Order, your inner dragon tends to do things by the book. ...
As far as magical tendancies, a Ethereal Dragon's nature does not lend itself well to the ways of Magic....
During combat situations, whether by spells or by claw, your inner dragon will do whatever it takes to get the job done....
